God's love is too great to be confined to any one side of a conflict or to any one religion. Use this quote
I have a fantastic wife, and not only in terms of external beauty. Her priority and mine is our children. That is our choice. Use this quote
The problem with allowing God a role in the history of life is not that science would cease, but rather that scientists would have to acknowledge the existence of something important which is outside the boundaries of natural science. Use this quote
Happiness is a wine of the rarest vintage, and seems insipid to a vulgar taste. Use this quote
I started listening to and playing other music in the '90s. It was after hearing other bands, like Bad Religion, cover Ramones songs that I started to like our songs again. Use this quote
Peace for us means the destruction of Israel. We are preparing for an all-out war, a war which will last for generations. Use this quote
Everybody loves success, but they hate successful people. Use this quote
Maybe humans are just the pet alligators that God flushed down the toilet. Use this quote
Not for nothing is their motto TGIF - 'Thank God It's Friday.' They live for the weekends, when they can go do what they really want to do. Use this quote
In a civilized society, all crimes are likely to be sins, but most sins are not and ought not to be treated as crimes. Man's ultimate responsibility is to God alone. Use this quote
<<<
## Calculated enthalpies of homolysis of C#CC1CCCC(C)C1 (isolated molecules, 298.15 K, machine-learned potential, ±2 kJ/mol)

bond,radicals formed,enthalpy of homolysis (kJ/mol)
C-H,C#C[C]1CCCC(C)C1 + hydrogen atom ([H]),365
C-C,C#CC1C[CH]CCC1 + methyl radical ([CH3]),374
C-H,C#CC1CCC[C](C)C1 + hydrogen atom ([H]),407
C-H,C#CC1C[CH]CC(C)C1 + hydrogen atom ([H]),414
C-H,C#CC1CC[CH]C(C)C1 + hydrogen atom ([H]),416
C-H,C#CC1[CH]CCC(C)C1 + hydrogen atom ([H]),419
C-H,C#CC1[CH]C(C)CCC1 + hydrogen atom ([H]),420
C-H,C#CC1CCCC([CH2])C1 + hydrogen atom ([H]),427
C-C,[C]#C + CC1C[CH]CCC1,521
C-H,[C]#CC1CCCC(C)C1 + hydrogen atom ([H]),557


Computed geometry (gas phase, Å, at the energy minimum)

COCS(=O)(=O)NCCN, C4H12N2O3S:

Rotational constants (GHz): 1.370, 1.071, 0.728

22
COCS(=O)(=O)NCCN
C -1.1176 0.7223 -0.8501
C 0.3660 -0.0835 2.1643
H 2.1705 0.8832 2.2070
H -1.4869 1.0232 0.1277
C 0.5020 1.4404 -2.4154
H -1.1357 -1.6296 1.8734
H 0.9764 -1.4362 -0.1862
H -1.8318 1.0223 -1.6213
S -1.1009 -1.0772 -0.8665
H -0.3960 0.6805 1.9818
H 0.5181 -2.2181 2.0524
H 1.5304 0.7596 0.7196
H 0.5513 0.4839 -2.9317
N 0.0396 -1.5538 0.1722
C -0.0964 -1.4301 1.6200
O -0.6496 -1.4746 -2.1628
H 0.4662 -0.1759 3.2456
H 1.4742 1.9225 -2.4236
N 1.6656 0.2628 1.5917
H -0.2276 2.0861 -2.9075
O -2.3699 -1.4755 -0.3481
O 0.1521 1.2678 -1.0425

COCS(=O)(=O)NCCl, C3H8ClNO3S:

Rotational constants (GHz): 1.802, 0.781, 0.648

17
COCS(=O)(=O)NCCl
C -2.1629 -0.5288 -0.1389
S 0.4107 -1.0855 -0.6118
H -1.7491 -0.1223 0.7750
H -1.3596 -1.1660 -1.9621
H 2.2824 1.6806 1.4131
O 0.6458 1.4323 0.1663
H -2.9153 0.1342 -0.5494
H 1.0871 0.4772 1.9648
H 2.2807 0.3156 -0.4743
C 1.2194 1.4383 1.4717
O 0.9765 -1.9003 -1.6368
H 1.1161 0.8531 -1.7205
H 0.7033 2.2148 2.0264
O 0.3814 -1.4833 0.7589
N -1.1170 -0.7261 -1.0869
C 1.2271 0.5099 -0.6943
Cl -3.0267 -2.0436 0.2990

COCS(=O)(=O)NCO, C3H9NO4S:

Rotational constants (GHz): 1.851, 1.187, 0.919

18
COCS(=O)(=O)NCO
H -2.8411 0.1889 -0.9778
C 1.5787 -1.8821 -0.1025
H -1.2057 -0.4409 -1.2552
C -1.7896 0.4519 -1.0384
O -1.6689 1.4161 -2.0447
H 2.4633 -2.0308 0.5201
H 0.0543 -0.3732 2.3376
H 1.3054 -2.8223 -0.5699
H 1.7876 -1.1335 -0.8644
H -0.7277 1.5858 -2.1551
C 0.6816 -0.3506 1.4494
O 0.9033 1.1197 -0.6973
O 0.3451 2.2267 1.4719
O 0.4680 -1.5029 0.7056
S 0.2119 1.1353 0.5618
H -1.9120 1.6968 0.6489
H 1.7286 -0.2035 1.7300
N -1.3828 0.9186 0.2801
>>>
Prayer is aligning ourselves with the purposes of God. Use this quote
A broad margin of leisure is as beautiful in a man's life as in a book. Haste makes waste, no less in life than in housekeeping. Keep the time, observe the hours of the universe, not of the cars. Use this quote
Anybody who finds it easy to make money on the horses is probably in the dog food business. Use this quote
You have to find the peace and patience within yourself to be a model and an example to others and not judge. Use this quote
An election is coming. Universal peace is declared, and the foxes have a sincere interest in prolonging the lives of the poultry. Use this quote
In the first place, God made idiots. That was for practice. Then he made school boards. Use this quote
Today the people from my State of Tennessee would listen to this debate, or even talk about a reference to God on our money or in the Halls of Congress or in our Pledge and say, please, let common sense and logic win the day and prevail versus legal mumbo jumbo. Use this quote
Be slow to fall into friendship; but when thou art in, continue firm and constant. Use this quote
To become a popular religion, it is only necessary for a superstition to enslave a philosophy. Use this quote
I just have faith. It's just there. It's not any big deal. Use this quote